Noi Nadal &Noi Muthal Naadal (Pathology) including Nunnuyiriyal (Microbiology)
Department of Noi Nadal & Noi Muthal Naadal including Nunnuyiriyal
Unrelated to the page above, simulation data:
=====
Crystal structures (computed, machine-learned potential, ±3 kJ/mol per atom)

### Li7Co3Mn2O12
Space group P-3m1 (No. 164), 24 atoms in the conventional cell
Cell: a = 2.823 Å, c = 28.814 Å
Li ×2 at 0.6667 0.3333 0.0808; neighbours 6 O at 1.91–2.37 Å
Li ×2 at 0.0000 0.0000 0.2603; neighbours 6 O at 2.06–2.10 Å
Li ×2 at 0.3333 0.6667 0.4200; neighbours 6 O at 2.08 Å
Li ×1 at 0.0000 0.0000 0.0000; neighbours 6 O at 2.10 Å
Mn ×2 at 0.6667 0.3333 0.8243; neighbours 6 O at 1.92–1.97 Å
Co ×2 at 0.6667 0.3333 0.3396; neighbours 6 O at 1.92 Å
Co ×1 at 0.0000 0.0000 0.5000; neighbours 6 O at 1.92 Å
O ×2 at 0.6667 0.3333 0.2141; neighbours 3 Mn at 1.97 Å, 3 Li at 2.10 Å
O ×2 at 0.0000 0.0000 0.3746; neighbours 3 Co at 1.92 Å, 3 Li at 2.09 Å
O ×2 at 0.3333 0.6667 0.5351; neighbours 3 Co at 1.92 Å, 3 Li at 2.08 Å
O ×2 at 0.6667 0.3333 0.6957; neighbours 3 Co at 1.92 Å, 3 Li at 2.06 Å
O ×2 at 0.0000 0.0000 0.8597; neighbours 3 Mn at 1.92 Å, 3 Li at 2.37 Å
O ×2 at 0.3333 0.6667 0.0460; neighbours 6 Li at 1.91–2.10 Å
Volume 198.8 Å³ per formula unit, formation energy −4140 kJ/mol

### CsZnVP6O18
Space group P-1 (No. 2), 54 atoms in the conventional cell
Cell: a = 8.227 Å, b = 9.826 Å, c = 11.942 Å, α = 68.64 °, β = 69.85 °, γ = 74.43 °
Cs ×2 at 0.1909 0.8517 0.8739; neighbours 9 O at 2.90–3.44 Å
V ×2 at 0.8322 0.2589 0.6457; neighbours 7 O at 1.82–2.03 Å
Zn ×2 at 0.7070 0.6513 0.8689; neighbours 5 O at 2.02–2.08 Å
P ×2 at 0.5483 0.5206 0.7283; neighbours 3 O at 1.49–1.58 Å, 1 P at 2.21 Å
P ×2 at 0.2861 0.6984 0.5842; neighbours 3 O at 1.46–1.61 Å, 1 P at 2.23 Å
P ×2 at 0.0211 0.6385 0.6394; neighbours 2 O at 1.50–1.54 Å, 2 P at 2.22 Å
P ×2 at 0.5024 0.3058 0.8723; neighbours 2 O at 1.51–1.53 Å, 2 P at 2.20 Å
P ×2 at 0.2369 0.2538 0.9244; neighbours 3 O at 1.47–1.62 Å, 1 P at 2.20 Å
P ×2 at 0.9895 0.4139 0.7727; neighbours 3 O at 1.50–1.59 Å, 1 P at 2.22 Å
O ×2 at 0.7281 0.4694 0.6510; neighbours 1 P at 1.51 Å, 1 V at 2.03 Å
O ×2 at 0.3435 0.6963 0.4492; neighbours 1 P at 1.52 Å, 1 V at 2.00 Å
O ×2 at 0.4122 0.5586 0.6500; neighbours 2 P at 1.58–1.61 Å
O ×2 at 0.3672 0.1097 0.6240; neighbours 1 O at 1.21 Å, 1 Cs at 3.30 Å
O ×2 at 0.6640 0.8381 0.4762; neighbours 1 O at 1.21 Å
O ×2 at 0.0123 0.6548 0.5080; neighbours 1 P at 1.54 Å, 1 V at 1.89 Å
O ×2 at 0.6500 0.2069 0.8047; neighbours 1 P at 1.53 Å, 1 V at 1.96 Å
O ×2 at 0.2719 0.8309 0.6178; neighbours 1 P at 1.46 Å, 1 Cs at 2.97 Å
O ×2 at 0.5332 0.6406 0.7812; neighbours 1 P at 1.49 Å, 1 Zn at 2.08 Å, 1 Cs at 3.14 Å
O ×2 at 0.2257 0.1047 0.9297; neighbours 1 P at 1.47 Å, 2 Cs at 2.90–3.44 Å
O ×2 at 0.9934 0.2921 0.7239; neighbours 1 P at 1.50 Å, 1 V at 2.01 Å
O ×2 at 0.8817 0.7373 0.7069; neighbours 1 P at 1.50 Å, 1 Zn at 2.02 Å
O ×2 at 0.5110 0.3053 0.9968; neighbours 1 P at 1.51 Å, 1 Zn at 2.02 Å, 1 Cs at 3.10 Å
O ×2 at 0.8567 0.0790 0.6251; neighbours 1 O at 1.35 Å, 1 V at 1.82 Å
O ×2 at 0.0322 0.9218 0.3137; neighbours 1 O at 1.35 Å, 1 V at 1.82 Å, 1 Cs at 3.22 Å
O ×2 at 0.1664 0.3791 0.8109; neighbours 2 P at 1.59–1.62 Å
O ×2 at 0.8342 0.4412 0.8783; neighbours 1 P at 1.50 Å, 1 Zn at 2.03 Å, 1 Cs at 3.28 Å
O ×2 at 0.1531 0.3048 0.0387; neighbours 1 P at 1.50 Å, 1 Zn at 2.05 Å, 1 Cs at 3.26 Å
Volume 416.3 Å³ per formula unit, formation energy −4775 kJ/mol

### Li9Co5Mn2O16
Space group Pm (No. 6), 32 atoms in the conventional cell
Cell: a = 9.875 Å, b = 2.805 Å, c = 10.019 Å, β = 109.68 °
Li ×1 at 0.0000 0.5000 0.2645; neighbours 6 O at 1.91–2.27 Å
=====
Noi Nadal & Noi Muthal Naadal (Pathology)
Noi Nadal&Noi Muthal Naadal (Pathology) is the scientific study of the Nature of diseases, its causes, processes, developments and consequences. The Department provides a deep theoretical knowledge of Pathology in two major forms – Siddha Pathology and Modern Pathology. In our Department we have facilities to teach Siddha Diagnostic methods – Ennvagai Thervu especially Naadi, Manikkadainool, Neerkuri and Neikkuri. The laboratory is equipped with microscopes, specimens and models to provide practical training in modern Pathology to the students in Histopathology, Hematology and Cytology and Clinical pathology. It provides the practical knowledge with patient’s blood, urine and other samples to diagnosing a disease, collectively called Clinical Pathology
(a table of results from elsewhere)
____________
## Crystal structures of Pb2O3 (computed, ±0.8 kcal/mol)

a) Cmcm, 74.5 Å³ per formula unit, relative energy 2.5 kcal/mol; a = 3.316 Å, b = 11.036 Å, c = 8.142 Å
   Pb (0.500, 0.000, 0.000): 6 O at 2.18 Å
   Pb (0.000, 0.774, 0.250): 8 O at 2.36–2.91 Å
   O (0.500, 0.926, 0.250): 4 Pb at 2.19–2.36 Å
   O (0.500, 0.626, 0.034): 5 Pb at 2.18–2.91 Å
b) Pmn2_1, 71.0 Å³ per formula unit, relative energy 9.8 kcal/mol; a = 3.491 Å, b = 7.256 Å, c = 5.610 Å
   Pb (0.000, 0.902, 0.669): 7 O at 2.22–2.28 Å
   Pb (0.000, 0.613, 0.149): 7 O at 2.33–2.92 Å
   O (0.500, 0.861, 0.919): 5 Pb at 2.22–2.82 Å
   O (0.500, 0.854, 0.425): 5 Pb at 2.24–2.92 Å
   O (0.000, 0.595, 0.705): 4 Pb at 2.24–2.49 Å
c) Amm2, 77.6 Å³ per formula unit, relative energy 6.5 kcal/mol; a = 4.252 Å, b = 3.318 Å, c = 10.994 Å
   Pb (0.000, 0.500, 0.041): 6 O at 2.14–2.25 Å
   Pb (0.500, 0.500, 0.761): 4 O at 2.34–2.36 Å
   O (0.500, 0.000, 0.608): 4 Pb at 2.25–2.36 Å
   O (0.000, 0.000, 0.918): 2 Pb at 2.14 Å
   O (0.000, 0.500, 0.672): 4 Pb at 2.20–2.34 Å
d) P2_1/c, 75.7 Å³ per formula unit, relative energy 0.0 kcal/mol; a = 7.530 Å, b = 5.603 Å, c = 7.803 Å, β = 113.1 °
   Pb (0.087, 0.754, 0.117): 6 O at 2.10–2.21 Å
   Pb (0.612, 0.740, 0.148): 6 O at 2.26–3.01 Å
   O (0.368, 0.627, 0.264): 4 Pb at 2.10–2.93 Å
   O (0.809, 0.911, 0.949): 4 Pb at 2.17–2.71 Å
   O (0.937, 0.431, 0.141): 4 Pb at 2.19–3.01 Å
e) P4/nmm, 75.2 Å³ per formula unit, relative energy 15.5 kcal/mol; a = 4.737 Å, c = 6.707 Å; origin choice 2
   Pb (0.250, 0.750, 0.000): 6 O at 1.99–2.38 Å
   Pb (0.750, 0.750, 0.585): 9 O at 2.50–3.06 Å
   O (0.250, 0.750, 0.703): 5 Pb at 1.99–3.06 Å
   O (0.750, 0.750, 0.965): 5 Pb at 2.38–2.55 Å

---

## Crystal structures of Pb3O (±7 meV/atom)

a) C2, 97.3 Å³ per formula unit, relative energy 0 meV/atom; a = 9.278 Å, b = 6.255 Å, c = 3.353 Å, β = 90.6 °
   Pb (0.000, 0.787, 0.500): 2 O at 2.37 Å
   Pb (0.825, 0.331, 0.003): 1 O at 2.37 Å
   O (0.500, 0.554, 0.000): 4 Pb at 2.37 Å
b) Amm2, 105.2 Å³ per formula unit, relative energy 111 meV/atom; a = 3.807 Å, b = 7.312 Å, c = 7.556 Å
   Pb (0.000, 0.234, 0.773): 1 O at 2.17 Å, 4 Pb at 3.22–3.29 Å
   Pb (0.500, 0.500, 0.001): 8 Pb at 3.22–3.29 Å
   O (0.000, 0.500, 0.451): 2 Pb at 2.17 Å

---

## Relaxed crystal structures (±0.7 kcal/mol per atom)

### Pb2Sb2O7
Space group Ima2 (No. 46), 44 atoms in the conventional cell
Cell: a = 10.388 Å, b = 7.847 Å, c = 7.449 Å
Sb ×4 at 0.2500 0.2526 0.9888
Sb ×4 at 0.0000 0.5000 0.7408
Pb ×4 at 0.2500 0.7069 0.5080
Pb ×4 at 0.0000 0.5000 0.2280
O ×8 at 0.8785 0.5721 0.5417
O ×8 at 0.0895 0.7143 0.7329
O ×8 at 0.8843 0.5767 0.9411
O ×4 at 0.7500 0.6581 0.2398
Volume 151.8 Å³ per formula unit, formation energy -383 kcal/mol

---

### PbSbO3
Space group R3m (No. 160), 15 atoms in the conventional cell
Cell: a = 5.898 Å, c = 7.490 Å
Sb ×3 at 0.3333 0.6667 0.1574
Pb ×3 at 0.3333 0.6667 0.5953
O ×9 at 0.9855 0.4928 0.0278
Volume 75.2 Å³ per formula unit, formation energy -143 kcal/mol
Same arrangement of atoms: NiBiO3

---

### Pb4ScSb3O13
Space group R3m (No. 160), 63 atoms in the conventional cell
Cell: a = 7.435 Å, c = 18.177 Å
Sc ×3 at 0.3333 0.6667 0.1664
Sb ×9 at 0.4995 0.9989 0.0003
Pb ×3 at 0.3333 0.6667 0.6639
Pb ×9 at 0.4989 0.9978 0.5005
O ×9 at 0.1944 0.3887 0.2286
O ×9 at 0.4654 0.9308 0.3543
O ×9 at 0.4693 0.9387 0.1044
O ×9 at 0.2023 0.4045 0.9805
O ×3 at 0.3333 0.6667 0.7887
Volume 290.0 Å³ per formula unit, formation energy -883 kcal/mol
____________
(end of the data)

Nunnuyirial (Microbiology)
Nunnuyiriyal (Microbiology), the most interesting subject of a completely different world of organisms that are invisible to naked eyes. ‘Microorganisms’ as they are known, includes Bacteria, viruses, fungi and algae, and the subject deals in detail about the Morphology of the organisms, their physiological nature, Antigens with which they cause diseases, Pathogenicity of the organisms, clinical symptoms that they cause and the classical methods and modern techniques involved in diagnosing them. Besides causing diseases, microorganisms are also beneficial to our daily life which is also highlighted in the subject. Apart from the above, the Immune system of our human body and the way it tackles the infections are also taught to the students which make them understand the causes for various diseases and the way human body handles them. Microbiology laboratory is fully furnished with instruments like Autoclave, Hot Air oven, Microscopes and reagents for every student to explore themselves on this new kingdom of living beings.

1 | Dr.P.Sumathi | B.S.M.S.,MD(S) | Associate Professor | SDNN00003 | Noi Nadal & Noi Mudhal Naadal Including Nunnuyiriyal | ![]() |
2 | Dr.C.Elavenil | B.S.M.S.,MD(S) | Assistant Professor | SDNN00084 | Noi Nadal & Noi Mudhal Naadal Including Nunnuyiriyal | ![]() |
3 | Dr.P.Vanathi | M.SC,Ph.D | Assistant Professor | SDMB00020 | Noi Nadal & Noi Mudhal Naadal Including Nunnuyiriyal (Micro Biology) | ![]() |
4 | Mr.S.Saran Kumar | M.SC., M.PHIL | Assistant Professor | SDMB00001 | Noi Nadal & Noi Mudhal Naadal Including Nunnuyiriyal (Micro Biology) | ![]() |